Once a Week (magazine)/Series 1/Volume 11/Sark
The Coupée, Sark.
If you want to be quiet, take the necessaries of life with you and go to Sark. It is one of the few places where a traveller desirous of retirement may safely count upon it, save and except when some excursion "raid" is made in very favourable weather from Jersey or Guernsey; then visitors are in a hurry to get back, for fear the wind should change, and they be obliged to remain in the tight little island for a week; for talk as you will of the glorious uncertainty of “cricket,” or the law, the uncertainty of getting back from Sark is far greater.
Approaching Sark for the first time by steamer, it seems hopeless to try to land. The sea is deep, clear, and green, close up to the foot of rocks, which, like the fiords of Norway, of precipitous granite, rise before us; their height is grand to a degree; their form grander still. A heavy sea dashing against them, as it wrings and twists the seaweed clinging to their bases—the water itself effervescent, foaming, and boiling—seems to defy us; at length, on the south-west side of the island, we found the boats were being lowered from the out-turned davits, and a certain bustle on deck suggested landing,—but where? At last a small heap of stones was pointed out at the foot of some of the rocks, called the harbour. And how puny man’s handywork seemed in the midst of such natural grandeur! What a contrast to the majesty of the unhewn rock! But getting into the boats and landing, we find ourselves on a very small piece of shingle; and then, how to get out or up? Through a small natural arch, called the Creux, is the way up to the Heights. The tail-piece to this article is a sketch taken from inside, looking towards the shingle landing place. This is the only entrance to the island. Happily for human nature, no human voice, recommending tea-gardens, shrimps, or hot water at twopence per head, “salutes the ear:” not even the simple luxury of a sanded floor at a little road-side public-house is there to welcome the stranger. This is indeed a treat, a place to be taken note of. One thing in going you must do, take your own lunch. Having obtained some information previously about the place, we immediately started for that part of the island called the “Coupée.” A ground plan of Sark would be somewhat like an hour-glass in shape, with the western lobe smaller than the eastern. The road in the narrow neck connecting the peninsulas is about 434 feet high, width at base 300 feet, top 20 feet or 30 feet; and certainly when it blows fresh—really fresh—it takes one’s best sea-legs, with cricket spikes or Tyrolese “crampons,” to keep up against it. And it then takes, I should say, the nerves of a member of the Alpine Club to walk across it It was once crossed under the most remarkable circumstances. A young lady stopping in the island, was out for a ride, when something frightened the horse, which, starting off, ran away with her, and made for the Coupée. The marvel was that they were not both dashed to pieces; but the horse kept his feet, the girl her seat, and the moment they arrived on the opposite side, she swooned and fell off. Knowing the difficulty of the passage, I should not have mentioned this, but as it is known to be a fact, and one which can be quoted with good authority, I thought it would add interest; besides, every place of this sort has some tradition or tale, or legend attached to it. The Rocher Bayard on the Meuse, for instance, affords a good instance.
Unrelated to the article above, simulation data:
____________
## Relaxed crystal structure (calculated, ±0.05 eV per atom)

Cr7C3
Space group Pnma (No. 62), 40 atoms in the conventional cell
Cell: a = 4.512 Å, b = 7.001 Å, c = 12.030 Å
Cr ×8; neighbours 3 C at 2.02–2.05 Å, 11 Cr at 2.57–2.73 Å
Cr ×8; neighbours 4 C at 2.07–2.49 Å, 11 Cr at 2.46–2.75 Å
Cr ×4; neighbours 3 C at 2.00–2.02 Å, 12 Cr at 2.54–2.75 Å
Cr ×4; neighbours 4 C at 2.08–2.51 Å, 11 Cr at 2.52–2.70 Å
Cr ×4; neighbours 3 C at 2.00–2.04 Å, 11 Cr at 2.56–2.73 Å
C ×8; neighbours 8 Cr at 2.02–2.51 Å
C ×4; neighbours 8 Cr at 2.00–2.49 Å
Volume 95.0 Å³ per formula unit, formation energy −0.93 eV per formula unit
____________
Whilst gazing at the Coupée, one cannot but wonder that the sea has not undermined this thin-waisted natural wall-way, producing a huge freshwater-gate as a bridge between the two parts of Sark. Down on the left hand of the Coupée is an ocean cauldron, generally known as the “Pot,” which Neptune seems to keep boiling; to judge from the spoon-drift and spray which come up when the sea rushes madly into concave rocks, and swells round and round, lashing itself into foam and froth till it makes itself heard as one of the roaring lions of the place. Great and majestic as this scene was, the subtlety of its beauty and grandeur was unfortunately far beyond the reach of art: although it fills the spectator with admiration, delight, and a certain awe, yet it convinces him of the very finite power he has of representing to others phases of nature which he perhaps most deeply feels himself. Working round the island to the Guernsey Bide we come to more fantastic forms of rocks—some, like the Needles at the Isle of Wight, but larger, are very striking; and then passing on still more to the eastward we arrive at Les Boutiques. What a horrible name for caverns. Surely they must have been christened by some ironical Frenchman, who thought it the best name for a series of caverns which belong to a nation of shopkeepers. The rock scenery, or rockscapes, as our Transatlantic friends would call it, is certainly most varied and grand, but the great difficulty is in getting down to the shore, and if once there to get back again.
The island of Sark lies about midway between Guernsey, Jersey, and Cape Rose on the Coast of Normandy, but rather nearer to the islands than to the mainland; and though small in size, it is far from being inconsiderable. In its shape it is nearly oval, and it has another and smaller island attached to it by a narrow isthmus; but the two together are not above three miles in breadth. Sark rises high above the sea, and may be said to be regularly fortified by a rampart of steep impenetrable cliffs, so that it has but one access, which, though in itself easy and commodious, might be rendered impervious to invasion, let the enemy’s force be what it will.
In point of climate this island is equal to any of the group, and the soil is so fertile that it produces more corn than sufficient for its consumption, as also grass enough for the support of the black cattle, sheep, and horses, with which it is extremely well stocked.
Though this island was peopled so early as the sixth century, when St. Magloire, or, as he is commonly called, St. Manlier, built a convent here, yet it was afterwards deserted, and in that state was seized by the French in the reign of Edward the Sixth, and recovered by surprise (for by force it could not have been taken) in that of Queen Mary. The surprise was effected in this manner:—Leave being obtained to bury a person, a coffin full of arms was sent on shore, which served to arm the attendants, who had been carefully searched on their landing. Part of the small garrison was allured on ship-board, and detained there under pretence of sending some provisions on shore, till those who had landed recovered the island. In the succeeding reign, to prevent any future accident of this kind, it was granted to Hellier de Carteret, seigneur de St. Ouen, in the island of Jersey, by whom it was settled, but has passed since into other hands, and is now in a state of gradual improvement.
P. T. R.